Task.
How many lines below contain "energy"?

Data.
____________
Polymorphs of MgCo6O7F5 (computed, from a machine-learned potential, ±3 kcal/mol)

1) P1, 195.3 Å³ per formula unit, relative energy 5.9 kcal/mol; a = 4.966 Å, b = 5.530 Å, c = 7.281 Å, α = 83.0 °, β = 83.8 °, γ = 81.1 °
   Mg: 2 F at 1.89–1.92 Å, 4 O at 2.00–2.13 Å
   Co: 2 to 5 O at 1.79–2.06 Å, 0 to 4 F at 1.98–2.23 Å
   O: 3 Co at 1.79–2.06 Å, 0 to 1 Mg at 2.00–2.13 Å
   F: 2 to 3 Co at 1.98–2.23 Å, 0 to 1 Mg at 1.89–1.92 Å
2) P1, 208.5 Å³ per formula unit, relative energy 31.1 kcal/mol; a = 4.978 Å, b = 4.992 Å, c = 8.554 Å, α = 90.6 °, β = 91.5 °, γ = 101.1 °
   Mg: 2 F at 1.92 Å, 4 O at 2.02–2.15 Å
   Co: 3 to 4 O at 1.80–2.07 Å, 0 to 3 F at 1.94–2.12 Å
   O: 3 Co at 1.80–2.07 Å, 0 to 1 Mg at 2.02–2.15 Å
   F: 2 to 3 Co at 1.94–2.12 Å, 0 to 1 Mg at 1.92 Å
3) P1, 204.6 Å³ per formula unit, relative energy 0.0 kcal/mol; a = 5.643 Å, b = 5.775 Å, c = 7.553 Å, α = 106.7 °, β = 98.9 °, γ = 114.1 °
   Mg: 4 F at 1.97–2.01 Å, 2 O at 1.98 Å
   Co: 3 to 4 O at 1.78–1.99 Å, 1 to 3 F at 1.97–2.38 Å
   O: 3 Co at 1.78–1.99 Å, 0 to 1 Mg at 1.98 Å
   F: 0 to 1 Mg at 1.97–2.01 Å, 2 to 3 Co at 1.97–2.38 Å

Crystal structures (±3 kJ/mol per atom)

### Co3O2F4
Space group C2/m (No. 12), 36 atoms in the conventional cell
Cell: a = 8.702 Å, b = 6.716 Å, c = 7.052 Å, β = 109.68 °
Co ×4 at 0.6727 0.0000 0.1588; neighbours 2 O at 1.77–1.92 Å, 4 F at 2.02–2.04 Å
Co ×4 at 0.6428 0.0000 0.6773; neighbours 3 O at 1.78–2.11 Å, 3 F at 2.04–2.05 Å
Co ×2 at 0.5000 0.5000 0.5000; neighbours 6 F at 1.96–2.03 Å
Co ×2 at 0.0000 0.0000 0.0000; neighbours 2 O at 1.99 Å, 4 F at 2.03–2.06 Å
O ×4 at 0.5698 0.0000 0.3606; neighbours 3 Co at 1.78–2.11 Å
O ×4 at 0.2358 0.0000 0.0310; neighbours 3 Co at 1.77–1.99 Å
F ×8 at 0.6647 0.3016 0.6700; neighbours 3 Co at 2.02–2.04 Å
F ×4 at 0.8830 0.0000 0.6933; neighbours 3 Co at 1.96–2.06 Å
F ×4 at 0.5000 0.1979 0.0000; neighbours 3 Co at 2.03 Å
Volume 97.0 Å³ per formula unit, formation energy -1540 kJ/mol

### Co6O7F5
Space group C2 (No. 5), 36 atoms in the conventional cell
Cell: a = 6.407 Å, b = 6.052 Å, c = 8.813 Å, β = 90.14 °
Co ×4 at 0.4940 0.4969 0.8247; neighbours 3 O at 1.83 Å, 3 F at 1.95–2.04 Å
Co ×2 at 0.0000 0.0219 0.5000; neighbours 3 O at 1.75–1.89 Å, 3 F at 1.93–2.05 Å
Co ×4 at 0.0242 0.4952 0.6717; neighbours 4 O at 1.84–1.88 Å, 2 F at 1.92–1.97 Å
Co ×2 at 0.0000 0.4983 0.0000; neighbours 4 O at 1.88–1.90 Å, 2 F at 1.97 Å
O ×4 at 0.6877 0.4996 0.3363; neighbours 3 Co at 1.83–1.89 Å
O ×2 at 0.0000 0.3117 0.5000; neighbours 3 Co at 1.75–1.88 Å
O ×4 at 0.0136 0.3013 0.8330; neighbours 3 Co at 1.84–1.90 Å
O ×4 at 0.9877 0.6928 0.1661; neighbours 3 Co at 1.85–1.88 Å
F ×4 at 0.7242 0.4993 0.6649; neighbours 3 Co at 1.92–2.05 Å
F ×4 at 0.6920 0.4979 0.9925; neighbours 3 Co at 1.95–2.01 Å
F ×2 at 0.0000 0.7025 0.5000; neighbours 3 Co at 1.93–1.97 Å
Volume 170.9 Å³ per formula unit, formation energy -2471 kJ/mol

### Co3O2F4
Space group P2_1 (No. 4), 18 atoms in the conventional cell
Cell: a = 5.532 Å, b = 4.585 Å, c = 7.628 Å, β = 92.95 °
Co ×2 at 0.4295 0.9861 0.6467; neighbours 2 O at 1.77–1.94 Å, 4 F at 2.00–2.09 Å
Co ×2 at 0.0945 0.0346 0.3163; neighbours 2 O at 1.76–1.94 Å, 4 F at 2.01–2.11 Å
Co ×2 at 0.7618 0.9855 0.0009; neighbours 2 O at 1.91–1.99 Å, 4 F at 2.03–2.07 Å
O ×2 at 0.9504 0.6928 0.8927; neighbours 3 Co at 1.76–1.99 Å
O ×2 at 0.6164 0.7047 0.5707; neighbours 3 Co at 1.77–1.94 Å
F ×2 at 0.2946 0.7020 0.2329; neighbours 3 Co at 2.00–2.05 Å
F ×2 at 0.4444 0.8044 0.8976; neighbours 3 Co at 2.03–2.09 Å
____________

Answer.
5